LoCAL Activitiesat at Village Level in Nepal
The following climate change adaptation activities for improved climate resilience of existing small infrastructure works in the Village Development Committee and communities are planned:
Rupendhahi district, community members of village meeting
1. Existing Rural Road Projects: The PBCR Grants cannot be used to increase the length of the road nor for new road construction. The grant can also not be used for heavy equipment based construction and for improved climate resilience of existing rural roads constructed with equipment-based technology.
2. Water Supply, Sanitation and Hygiene: The PBCR Grants can be used to make water supply schemes more climate-resilient in terms of access to water sources, storage capacity and design features, protection against floods and erosion (extreme weather events), as well as for improved community sanitation and waste management activities.
[calculated results, not part of this article]
<<<
Crystal structures (computed, ±0.05 eV/atom)

CsTe
Space group Pbam (No. 55), 8 atoms in the conventional cell
Cell: a = 6.044 Å, b = 11.498 Å, c = 4.907 Å
Cs ×4 at 0.8344 0.3623 0.5000; neighbours 10 Cs at 3.75–6.04 Å, 8 Te at 3.80–4.05 Å
Te ×4 at 0.3610 0.4027 0.0000; neighbours 1 Te at 2.80 Å, 8 Cs at 3.80–4.05 Å
Volume 85.3 Å³ per formula unit, formation energy -1.088 eV/atom

Li2FePO4F
Space group Pbcn (No. 60), 72 atoms in the conventional cell
Cell: a = 4.960 Å, b = 12.917 Å, c = 11.268 Å
Li ×8 at 0.2100 0.7378 0.6771; neighbours 4 O at 2.05–2.24 Å, 2 F at 2.15 Å
Li ×8 at 0.2049 0.8655 0.3993; neighbours 4 O at 1.96–2.37 Å, 2 F at 1.97–2.26 Å
Fe ×8 at 0.2324 0.9929 0.1690; neighbours 4 O at 2.03–2.17 Å, 2 F at 2.05–2.18 Å
P ×8 at 0.2046 0.3710 0.9156; neighbours 4 O at 1.51–1.56 Å
O ×8 at 0.1086 0.3783 0.5922; neighbours 1 P at 1.56 Å, 1 Fe at 2.03 Å, 2 Li at 2.24–2.37 Å
O ×8 at 0.1799 0.9691 0.8549; neighbours 1 P at 1.55 Å, 2 Fe at 2.12–2.17 Å, 1 Li at 2.20 Å
O ×8 at 0.1907 0.7749 0.8538; neighbours 1 P at 1.51 Å, 3 Li at 1.96–2.07 Å
O ×8 at 0.2077 0.8713 0.0458; neighbours 1 P at 1.53 Å, 2 Li at 2.08–2.14 Å, 1 Fe at 2.10 Å
F ×4 at 0.0000 0.6058 0.7500; neighbours 2 Fe at 2.05 Å, 4 Li at 2.16–2.26 Å
F ×4 at 0.0000 0.8682 0.2500; neighbours 4 Li at 1.97–2.15 Å, 2 Fe at 2.18 Å
Volume 90.2 Å³ per formula unit, formation energy -2.518 eV/atom

CoH15C3P3NO12
Space group P2_1/c (No. 14), 140 atoms in the conventional cell
Cell: a = 9.120 Å, b = 15.830 Å, c = 9.624 Å, β = 114.64 °
Co ×4 at 0.0422 0.2074 0.6737; neighbours 6 O at 2.04–2.14 Å
P ×4 at 0.6768 0.2797 0.4972; neighbours 3 O at 1.49–1.57 Å, 1 C at 1.84 Å
P ×4 at 0.4366 0.0345 0.2143; neighbours 3 O at 1.48–1.57 Å, 1 C at 1.83 Å
P ×4 at 0.0470 0.1150 0.3846; neighbours 3 O at 1.49–1.56 Å, 1 C at 1.86 Å
H ×4 at 0.2701 0.0782 0.3679; neighbours 1 O at 1.00 Å
H ×4 at 0.5300 0.1620 0.4328; neighbours 1 O at 1.00 Å
H ×4 at 0.4210 0.8992 0.2360; neighbours 1 O at 1.00 Å
H ×4 at 0.3537 0.1700 0.8355; neighbours 1 O at 0.98 Å
H ×4 at 0.2792 0.1096 0.9174; neighbours 1 O at 0.99 Å
H ×4 at 0.1956 0.2722 0.5086; neighbours 1 O at 0.97 Å
H ×4 at 0.2712 0.3172 0.6714; neighbours 1 O at 0.98 Å
H ×4 at 0.9010 0.1642 0.8622; neighbours 1 O at 0.97 Å
H ×4 at 0.8157 0.1098 0.7164; neighbours 1 O at 0.97 Å
H ×4 at 0.9017 0.0821 0.1191; neighbours 1 C at 1.09 Å
H ×4 at 0.8995 0.9941 0.2364; neighbours 1 C at 1.09 Å
H ×4 at 0.5561 0.3199 0.6680; neighbours 1 C at 1.09 Å
H ×4 at 0.7591 0.2873 0.7657; neighbours 1 C at 1.10 Å
H ×4 at 0.7094 0.0500 0.4037; neighbours 1 C at 1.10 Å
H ×4 at 0.6953 0.9683 0.2763; neighbours 1 C at 1.09 Å
C ×4 at 0.8849 0.0620 0.2198; neighbours 2 H at 1.09 Å, 1 N at 1.43 Å, 1 P at 1.86 Å
C ×4 at 0.6765 0.3269 0.6720; neighbours 2 H at 1.09 Å, 1 N at 1.44 Å, 1 P at 1.84 Å
C ×4 at 0.6567 0.0327 0.2820; neighbours 2 H at 1.09 Å, 1 N at 1.44 Å, 1 P at 1.83 Å
N ×4 at 0.7294 0.0868 0.2077; neighbours 3 C at 1.43 Å
O ×4 at 0.0048 0.1107 0.5190; neighbours 1 P at 1.50 Å, 1 Co at 2.06 Å
O ×4 at 0.0669 0.2012 0.3317; neighbours 1 P at 1.49 Å, 1 Co at 2.04 Å
O ×4 at 0.1955 0.0573 0.4118; neighbours 1 H at 1.00 Å, 1 P at 1.56 Å
O ×4 at 0.8477 0.2784 0.5111; neighbours 1 P at 1.51 Å, 1 Co at 2.13 Å
O ×4 at 0.5552 0.3212 0.3571; neighbours 1 P at 1.49 Å
O ×4 at 0.6234 0.1882 0.5184; neighbours 1 H at 1.00 Å, 1 P at 1.57 Å
O ×4 at 0.3556 0.0343 0.0450; neighbours 1 P at 1.48 Å
O ×4 at 0.4079 0.9513 0.2885; neighbours 1 H at 1.00 Å, 1 P at 1.57 Å
>>>
3. Small-scale Irrigation Projects: The PBCR Grants can be used to improve the climate resilience of the small-scale irrigation projects in terms of access to water sources, storage capacity and design features, protection against floods and erosion (extreme weather events), and water efficiency improvements.
Meeting on experienced climate impacts with community members.
What follows is calculated results that someone left in the text.
+++
Li5VO3F2 polymorphs (computed, ±7 kJ/mol)

1) C2/m, 101.0 Å³ per formula unit, relative energy 0.0 kJ/mol
   Li: 2 to 4 O at 1.85–2.11 Å, 1 to 3 F at 1.94–2.24 Å
   V: 4 O at 1.96 Å, 2 F at 2.08 Å
   O: 1 to 2 V at 1.96 Å, 4 to 5 Li at 1.85–2.11 Å
   F: 5 Li at 1.94–2.24 Å, 1 V at 2.08 Å
2) Cm, 102.2 Å³ per formula unit, relative energy 8.2 kJ/mol
   Li: 2 to 4 O at 1.84–2.45 Å, 1 to 3 F at 1.88–2.08 Å
   V: 4 O at 1.90–1.98 Å, 2 F at 2.15–2.23 Å
   O: 3 to 5 Li at 1.84–2.45 Å, 1 to 2 V at 1.90–1.98 Å
   F: 4 to 5 Li at 1.88–2.08 Å, 1 V at 2.15–2.23 Å

Li2VOF5 polymorphs (±1.4 kcal/mol)

a) Pc, 97.7 Å³ per formula unit, relative energy 7.1 kcal/mol; a = 4.990 Å, b = 5.322 Å, c = 8.646 Å, β = 121.7 °
   Li: 5 F at 1.82–2.36 Å, 0 to 1 O at 2.20 Å
   V: 1 O at 1.58 Å, 5 F at 1.83–2.02 Å
   O: 1 V at 1.58 Å, 1 Li at 2.20 Å
   F: 1 V at 1.83–2.02 Å, 2 Li at 1.82–2.36 Å
b) Imm2, 117.5 Å³ per formula unit, relative energy 15.2 kcal/mol; a = 5.946 Å, b = 6.285 Å, c = 6.286 Å
   Li: 3 F at 1.80–1.91 Å, 1 O at 2.33 Å
   V: 1 O at 1.59 Å, 5 F at 1.76–2.08 Å
   O: 1 V at 1.59 Å, 2 Li at 2.33 Å
   F: 1 V at 1.76–2.08 Å, 0 to 2 Li at 1.80–1.91 Å
c) P3_1, 89.9 Å³ per formula unit, relative energy 0.0 kcal/mol; a = 4.854 Å, c = 13.220 Å
   Li: 5 F at 1.82–2.26 Å, 1 O at 2.36–2.48 Å
   V: 1 O at 1.58 Å, 5 F at 1.83–2.05 Å
   O: 1 V at 1.58 Å, 2 Li at 2.36–2.48 Å
   F: 1 V at 1.83–2.05 Å, 2 Li at 1.82–2.26 Å

Crystal structures (±0.03 eV/atom)

LiVF6
Space group P-1 (No. 2), 32 atoms in the conventional cell
Cell: a = 5.149 Å, b = 8.680 Å, c = 9.604 Å, α = 90.19 °, β = 90.78 °, γ = 90.20 °
Li ×2 at 0.7525 0.8680 0.6753
Li ×2 at 0.2494 0.3665 0.8245
V ×2 at 0.2525 0.7392 0.4290
V ×2 at 0.7471 0.2376 0.0707
F ×2 at 0.5402 0.7081 0.0215
F ×2 at 0.9650 0.6894 0.3350
F ×2 at 0.2458 0.5696 0.5210
F ×2 at 0.9374 0.1671 0.4432
F ×2 at 0.5561 0.1585 0.2050
F ×2 at 0.2606 0.9182 0.3338
F ×2 at 0.7544 0.0642 0.9839
F ×2 at 0.5410 0.7992 0.5183
F ×2 at 0.9668 0.8069 0.8326
F ×2 at 0.7376 0.4205 0.1605
F ×2 at 0.4420 0.6551 0.2966
F ×2 at 0.9385 0.3267 0.9412
Volume 107.3 Å³ per formula unit, formation energy −2.774 eV/atom

CeAlO3
Space group Pm-3m (No. 221), 5 atoms in the conventional cell
Cell: a = 3.745 Å
Ce ×1 at 0.0000 0.0000 0.0000
Al ×1 at 0.5000 0.5000 0.5000
O ×3 at 0.5000 0.0000 0.5000
Volume 52.5 Å³ per formula unit, formation energy −3.726 eV/atom

KYP2Se6
Space group P2_12_12_1 (No. 19), 40 atoms in the conventional cell
Cell: a = 6.706 Å, b = 7.392 Å, c = 21.452 Å
K ×4 at 0.6216 0.0179 0.9961
Y ×4 at 0.2174 0.3216 0.2486
P ×4 at 0.3249 0.9481 0.6098
P ×4 at 0.8084 0.6718 0.8351
Se ×4 at 0.1314 0.0492 0.7570
Se ×4 at 0.3830 0.0430 0.5173
Se ×4 at 0.4101 0.2383 0.3728
Se ×4 at 0.0665 0.6263 0.1677
Se ×4 at 0.3904 0.2670 0.1186
Se ×4 at 0.5787 0.8657 0.6696
Volume 265.8 Å³ per formula unit, formation energy −0.944 eV/atom

YLuO3
Space group Pnma (No. 62), 20 atoms in the conventional cell
Cell: a = 5.843 Å, b = 8.224 Å, c = 5.561 Å
Y ×4 at 0.9416 0.2500 0.0217
Lu ×4 at 0.5000 0.5000 0.0000
O ×4 at 0.4237 0.7500 0.1470
O ×8 at 0.1912 0.0785 0.1874
Volume 66.8 Å³ per formula unit, formation energy −3.903 eV/atom

Lowest-energy products of mixtures of solids, 0 K

VF5 + ReF7: no products of lower energy found
TbN + NH3: no products of lower energy found
Dy2Te3 + PtTe2: no products of lower energy found
CsBr + Os: no products of lower energy found
CdI2 + 2 Cs = Cd + 2 CsI   -5.09 ± 0.1 eV
Ga2O3 + Pb: no products of lower energy found
+++
4. Public and Community Buildings (e.g. school, health post, community center): The PBCR Grant cannot be used to make the building bigger (more rooms) or for structural improvements but can be used to improve the climate resilience of the building through location studies (geotechnical, environmental, flood levels), strengthening the roof to withstand extreme weather events, improvement of drainage, erosion protection and slope stabilization measures, (bio-engineering), increasing floor level or providing small embankments for protection against flooding, provision of water supply system and sanitation services.
5. River Training and Erosion Protection Works, Slope Stabilization measures to protect communities: The PBCR Grant can be used to improve the climate resilience of communities through river training works and erosion protection, especially bio-engineering, of local streams, slope stabilization measures (extreme weather events), measures to protect agricultural land and agricultural produce (storage facilities) from floods, erosion or landslides, community-based forest protection and conservation measures, including the prevention of illegal logging and pouching, development of forest fire alarm and fire-fighting response system.